What is this place?
A community for creative pieces that feature both characters or actors from Supernatural and science fiction.
What can I post here?
- Fic, art, vids, podfic, poetry, amigurumi, or any other creative endeavor that celebrates any character or actor from Supernatural in a science fiction environment.
- Recs for any of the above.
+++
## Lowest-energy products of mixtures of solids, 0 K (calculated)

Na2Se + Cu: no products of lower energy found
AcI3 + NdI3: no products of lower energy found
EuCl3 + Ag -> AgCl + EuCl2   -6 ± 2 kcal/mol
Tm2Se3 + Li2Se: no products of lower energy found
PuO2 + Tc2O7: no products of lower energy found
Na2S + EuS: no products of lower energy found
RhF3 + XeF6: no products of lower energy found
Li2O + La2O3: no products of lower energy found

* * *

La2O3 + 2 Er ⟶ 2 La + Er2O3   -107 ± 13 kJ/mol
Sc2O3 + Rh: no products of lower energy found
RhCl3 + TbCl3: no products of lower energy found
CsF + RbF: no products of lower energy found
K2O + Eu ⟶ 2 K + EuO   -246 ± 8 kJ/mol
LaCl3 + Tl: no products of lower energy found

* * *

Sc2O3 + V2O5 = 2 ScVO4
Formation energies (kJ/mol): Sc2O3 -1923; V2O5 -1570; ScVO4 -1784.
ΔE = 2×(-1784) − 1×(-1923) − 1×(-1570) = -75 ± 19 kJ/mol

TbCl3 + Cr: no products of lower energy found

* * *

CoBr2 + Ba = Co + BaBr2
Formation energies (kJ/mol): CoBr2 -202.7; Ba 0.0; Co 0.0; BaBr2 -747.5.
ΔE = 1×(0.0) + 1×(-747.5) − 1×(-202.7) − 1×(0.0) ≈ -545 ± 8 kJ/mol

3 Ag2Te + 2 Sc = 6 Ag + Sc2Te3
Formation energies (kJ/mol): Ag2Te -32.9; Sc 0.0; Ag 0.0; Sc2Te3 -690.5.
ΔE = 6×(0.0) + 1×(-690.5) − 3×(-32.9) − 2×(0.0) ≈ -592 ± 40 kJ/mol

PbCl2 + MnCl2: no products of lower energy found

CoF2 + ReF7 = CoF3 + ReF6
Formation energies (kJ/mol): CoF2 -673; ReF7 -1487; CoF3 -787; ReF6 -1389.
ΔE = 1×(-787) + 1×(-1389) − 1×(-673) − 1×(-1487) = -16 ± 8 kJ/mol

3 AgF + Co = Ag + Ag2F + CoF2
Formation energies (kJ/mol): AgF -204; Co 0; Ag 0; Ag2F -214; CoF2 -673.
ΔE = 1×(0) + 1×(-214) + 1×(-673) − 3×(-204) − 1×(0) = -275 ± 13 kJ/mol

PdTe2 + W: no products of lower energy found

MoTe2 + 4 Tl = Mo + 2 Tl2Te
Formation energies (kJ/mol): MoTe2 -99; Tl 0; Mo 0; Tl2Te -73.
ΔE = 1×(0) + 2×(-73) − 1×(-99) − 4×(0) = -47 ± 30 kJ/mol

5 GeS2 + 6 Y2S3 = Y12Ge5S28
Formation energies (kJ/mol): GeS2 -127.6; Y2S3 -1175.5; Y12Ge5S28 -7703.9.
ΔE = 1×(-7703.9) − 5×(-127.6) − 6×(-1175.5) ≈ -13 ± 90 kJ/mol

PaBr5 + CsBr: no products of lower energy found

3 HgO + 2 Mn = 3 Hg + Mn2O3
Formation energies (kJ/mol): HgO -89.7; Mn 0.0; Hg 0.0; Mn2O3 -986.3.
ΔE = 3×(0.0) + 1×(-986.3) − 3×(-89.7) − 2×(0.0) ≈ -717 ± 15 kJ/mol

* * *

Er2Se3 + 2 K -> 2 ErSe + K2Se   -24 ± 6 kcal/mol
SnF4 + FeF2 -> FeSnF6   -16 ± 1.3 kcal/mol
SmF3 + In: no products of lower energy found
TiF4 + 2 Ba -> Ti + 2 BaF2   -181 ± 3 kcal/mol

* * *

TiSe2 + Pm2Se3: no products of lower energy found
BaI2 + GeI4: no products of lower energy found
+++
- RPF is allowed
- Crossovers are allowed, as are fusions.
- Looking for recs is not allowed. You can try spnstoryfinders
- If you would like to pimp a similar community, page a mod and we'll let you know if it's okay. It probably will be.
- There are plans in the future for commentmemes and other challenges. Stay tuned.
What are the rules for posting?
- Any work you're posting to the comm should be under an lj cut. Don't know what an LJ-cut is? See here.
- Some sort of header is required. This could just be the title and the name. We're not too worried about the exact format, but here are some guidelines:
/*
Relaxed crystal structure (computed, ±0.07 eV per atom)

### Ac2AuZn
Space group Fm-3m (No. 225), 16 atoms in the conventional cell
Cell: a = 7.729 Å
Ac ×8 at 0.7500 0.2500 0.7500
Zn ×4 at 0.0000 0.5000 0.5000
Au ×4 at 0.0000 0.0000 0.5000
Volume 115.4 Å³ per formula unit, formation energy -1.79 eV per formula unit

---

### AcAu2Zn
Space group Fm-3m (No. 225), 16 atoms in the conventional cell
Cell: a = 7.177 Å
Ac ×4 at 0.5000 0.5000 0.5000
Zn ×4 at 0.5000 0.5000 0.0000
Au ×8 at 0.2500 0.7500 0.7500
Volume 92.4 Å³ per formula unit, formation energy −1.78 eV per formula unit
*/
- If you are posting something that involves character death, nonconsensual sex, or graphic depictions of violence, you must post a warning. The warning can be under spoiler tags if you so choose. Choose not to warn counts as a warning
- If you are posting something that is overtly sexually suggestive, please post a rating. (Mature, R/NC-17, or just plain NSFW) Ratings are optional otherwise, but generally appreciated.
- If you're linking to something posted elsewhere, please make sure it's not friendslocked.
What about tags?
Tags are useful little things. Please tag your posts, it means that the mods don't have to go back and try and do it for you. Use as many as are applicable. If you see tags we don’t have, page a mod and we’ll add one for you.
But what counts as science fiction?
Coming up with a good definition is harder than it looks, so bear with me on this: Creative work which features a setting that extrapolates upon existent ideas or technologies in a way that creates something that is not currently in existence. These ideas and technologies can be in existence today, but be anachronistic to the setting. The differing technology doesn't have to be the focus of the work, but it should be there.
Speculative Fiction is allowed.
Straight-up fantasy is not allowed. Nothing against fantasy, but this is a science fiction comm. The answer to why this weird thing occurred should be 'science did it', not 'a wizard did it'. There's obviously a lot of wiggle room here. If it's in the scifi/fantasy grey area, we'll allow it. For instance, wizards are okay if they are also robots. Or maybe the product of genetic engineering.
Non-AU works could be allowed, but there has to be a sci-fi approach taken to them. If you spend time on the pathology of the Croatoan virus, for instance, or write something involving the physics behind Castiel being a wavelength, that is allowed. Again, just make sure that the answer is clearly 'science did it'. You are allowed to create pieces based on the works of Margaret Atwood.
What about steampunk?
Steampunk can come play, too. That also goes for cyberpunk, dieselpunk, clockpunk, stonepunk, sandalpunk, or any other !punk setting you can think of. If you're featuring technology that has cosmetic similarities to what was historically accurate to the setting, but whose use is significantly more advanced, you're okay.
I have a question that's not answered here. What should I do?
Either PM a mod or reply to this entry. We'll be updating this as we go along.